[Input]
____________
## Electron affinities of radicals (computed, isolated molecules, 298.15 K, from a machine-learned potential, ±0.5 kcal/mol)

{"radical": "COC(=O)c1cocc1C[NH]", "anion": "COC(=O)c1cocc1C[NH-]", "electron_affinity_kcal_per_mol": 24.7}
____________

[To do]
How many lines above contain "isolated"?

[Result]
1

Early detection of rectal cancer

An application that identifies areas of concern on MRI images for the detection of rectal cancers/polyps




Rectal cancer/polyps



CSC Lead: Laurence

MRI pelvis studies are reported by a variety of subspecialty radiologists leading to missed pathology in the rectum outside of the reporter’s immediate comfort zone. The consequence of a missed polyp is the development of later stage cancerous lesions which are more symptomatic and potentially incurable or require extensive surgery/treatment as oppose to minimally invasive endoluminal procedures. An artificial intelligent algorithm has the potential to reduce these errors by highlighting areas of concern particularly within the rectum which can be a challenging area to assess.

Clinical lead: Tina Mistry

Project Plan

Initial Meeting
1. Meeting of all persons involved to determine AI specifications
**Setting technical and system requirements for AI model**
1. Agree on most useful metrics for success – e.g. percentage reduction in missed polyps. This will require designing a fixed methodology for measuring currently missed polyps which can be performed before and after model deployment.
2. Agree on minimum valuable requirements for success e.g. 25% reduction in missed polyps. We are aiming for a 10% reduction in missed polyps using the methodology above.
3. Agree on size of POC and production datasets and who is responsible for compiling them. We will use existing database of 5 year audit to generate proof-of-concept dataset
4. Agree on how model will be deployed. The application will push information back to radiologist workstation to indicate suspect dicom series as well as slice number and region

Development phase (proof of concept (POC)

  1. Dataset curation (retrospective)
  2. Model training
  3. Produce effective POC model
  4. Model testing
  5. Test model against agreed criteria for success (where applicable)
  6. Agreement to continue to production phase OR iterative/improve model OR discontinue

Development phase (production)

  1. Dataset curation (retrospective). Compile larger production dataset with all appropriate data properties (e.g. ethnicity, weight etc)
  2. Model training. Produce effective deployment model
  3. Model testing
  4. Test model against agreed criteria for success (where applicable).
  5. Clinical approval for model to be deployed

Deployment phase

  1. Deployment to test environment (if applicable)
  2. Deployment to hospital systems including training for users and continuous monitoring of model performance

Lee, Joohyung, et al. “Reducing the model variance of a rectal cancer segmentation network.” IEEE Access 7 (2019): 182725-182733. online